**Material**
/*
Li3X2P3O12 in P2_1/c (No. 14): X = Cr, Mo and W (computed, from a machine-learned potential, ±3 kJ/mol per atom)

| compound | a (Å) | b (Å) | c (Å) | β (°) | formation energy from the elements (kJ/mol) |
| --- | --- | --- | --- | --- | --- |
| Li3Cr2P3O12 | 8.282 | 8.567 | 14.302 | 124.9 | -4972 |
| Li3Mo2P3O12 | 8.487 | 8.849 | 14.757 | 125.1 | -4570 |
| Li3W2P3O12 | 8.487 | 8.865 | 14.763 | 124.9 | -4336 |

Li3EP2O8 in P2_1/c (No. 14): E = Cr, Mo and W (±0.03 eV/atom)

compound,a (Å),b (Å),c (Å),β (°),volume per formula unit (Å³),E–O distance (Å),formation energy (eV/atom)
Li3CrP2O8,4.832,17.442,7.665,125.8,130.9,1.96,-2.598
Li3MoP2O8,4.956,18.015,7.775,127.0,138.5,2.09,-2.453
Li3WP2O8,4.976,18.095,7.772,127.3,139.2,2.10,-2.368

* * *

## Crystal structures (calculated, from a machine-learned potential, ±0.05 eV per atom)

LiH2N
Space group Pna2_1 (No. 33), 16 atoms in the conventional cell
Cell: a = 5.218 Å, b = 4.945 Å, c = 4.994 Å
Li ×4 at 0.0415 0.1767 0.1412
H ×4 at 0.6522 0.8683 0.2680
H ×4 at 0.3621 0.8964 0.9912
N ×4 at 0.7559 0.0229 0.3492
Volume 32.2 Å³ per formula unit, formation energy -2.02 eV per formula unit

LiH2N
Space group Pna2_1 (No. 33), 16 atoms in the conventional cell
Cell: a = 7.080 Å, b = 3.158 Å, c = 5.671 Å
Li ×4 at 0.9664 0.3307 0.3579
H ×4 at 0.7488 0.2007 0.6809
H ×4 at 0.3554 0.4111 0.0624
N ×4 at 0.6159 0.3135 0.6495
Volume 31.7 Å³ per formula unit, formation energy -1.84 eV per formula unit
*/

**Request**
Write out the line before this that has "0.6522 0.8683".

**Reply**
H ×4 at 0.6522 0.8683 0.2680